No. 7 2010/2011 - Policy Year Balances
May 2010
Dear Sirs
At their meeting on 19 May 2010 the Board reviewed the latest policy year balances as at 20 February 2010 for Class 1 and Class 2.
Over the past twelve months the Club has made steady progress in recovering from the effects of global financial turmoil arising before the beginning of the last policy year, but significant uncertainty remains.
In the first half of 2009 it appeared that the pattern of claims for the Club and the industry as a whole might be changing and that, as for the 2008 policy year, projected total claims for the 2009 policy year both from Members and from other Clubs’ in the Pool might be more benign and certainly less than the record totals for 2006 and 2007. However, while Members’ claims have so far remained at slightly lower values than for 2008, Pool claims from other Clubs for the 2009 policy year have risen sharply in number and value and are now close to the levels of 2006 and 2007 at a similar stage of development.
On the investment side, the losses of 2008 have been partially offset by investment gains of more than $55 million on liquid assets in the year to 20 February 2010. However, such gains are unlikely to be repeated and when taken together with the forecast underwriting outcome for the 2009 policy year, the effect of other Club’s Pool claims and with broadly unchanged underwriting results for earlier years, the Board has decided that those gains are not sufficient to enable a reduction in any of the additional calls already set for open policy years and particularly for 2008.
The Club’s free reserves have increased by nearly 5% during the year to approximately $170 million at 20 February 2010 with total entered tonnage renewing at February 2010 of 52.0 million GT for owned entries and 16 million GT for the chartered entries.
The results by policy year are as follows:
CLOSED POLICY YEARS (2006 and prior)
As reported in the September 2009 mid-year review there had been a slight increase in the projected cost of claims during the first half of 2009, but there has been no significant movement since then.
The year currently has a modest surplus and claims projections appear stable. The Board decided that the year should now be closed without a further call and without any further allocation of investment income.
2008 now has an overall surplus of approximately $30 million. Members’ claims numbers and values for the year are similar to 2006 and 2007 but there have been fewer large claims. At the same time, claims from the Pool so far remain lower than for the previous two years. However, as shown by claims movements in 2009 and indeed in most recent policy years, the projected cost of claims by other Clubs on the Pool, and of Members’ own claims remains volatile and uncertain.
A 45% additional call on the year was set in order to rebuild the Club’s reserves following the investment market collapse earlier in the year to be payable in 2 equal instalments in January and August 2010. Whether or not the second instalment would be charged in full would depend on the Club’s overall financial position in May 2010.
In the light of Pool and claims developments generally over the past six months, and evidence that the more benign claims trend observed in the early months of last year is not now likely to be sustained, the Board has decided that the additional call should be maintained and that the second half, at 22.5% of the advance call, shall remain payable by 20 August 2010 as previously advised. However the current release figure of 20% has been reduced to 5% with immediate effect.
At year end, claims numbers are at least 20% lower for 2009 than for any of the past ten years at the same stage of development. The incurred cost of Members’ claims is, however, slightly lower than for the 2008 policy year despite an upturn in the frequency of larger claims in the final weeks of the year. At the same time, and as already noted, Pool claims from other Clubs already have values approaching those of 2006 and 2007 at a similar stage of development. This alone may make 2009 more expensive than 2008.
The Board has therefore decided that the forecast additional call of 30% payable by 20 August 2010 should be charged as planned and that the release should remain at a further 30%.
Claims costs for all closed policy years up to and including 2004 have remained generally stable over the past twelve months. The closed year surplus, including 2004, is now $15.7 million compared with $14.2 million a year ago.
Claims costs for the year fell slightly. The Board decided that the year should be closed in balance after allocation of $75,000 of investment income with no further call.
Claims costs for the year remain lower than for previous policy years. The Board confirmed that no further call is forecast and that the 15% release call shall remain unchanged. The year is scheduled to be closed in May 2011.
The projected claims cost for the year remains in line with that of other years and is forecast to have a deficit of $1.0 million before allocation of investment income. The Board confirmed that no further call is forecast and that the 15% release call shall remain unchanged.
Not unexpectedly in view of increased FD&D activity resulting in part from the financial crisis in 2008, claims costs are higher for 2008 than for other years despite an increase in deductibles and may not yet have stabilized. A deficit of $1.6 million is forecast before allocation of investment income. The forecast additional call of 20% is payable in August 2010 and the release remains at 15%.
The year has also seen an increase in claims activity compared with prior years and the result for the year is predicted to be similar to 2008. A deficit of $1.8 million is forecast before allocation of investment income. The forecast additional call of 20% is payable on 20 August 2011 and the release remains at 30%.
As usual detailed policy year figures for Class 1 and Class 2 will be published with the Club’s Annual Report and Accounts for the year ending 20 February 2010 in the next few weeks.
'''
## Relaxed crystal structure (calculated, ±3 kJ/mol per atom)

### LiTiP2O7
Space group P2_1/c (No. 14), 44 atoms in the conventional cell
Cell: a = 7.103 Å, b = 9.879 Å, c = 7.972 Å, β = 113.65 °
Li ×4; neighbours 4 O at 2.05–2.29 Å
Ti ×4; neighbours 6 O at 1.94–2.15 Å
P ×4; neighbours 4 O at 1.51–1.62 Å
P ×4; neighbours 4 O at 1.51–1.59 Å
O ×4; neighbours 1 P at 1.51 Å, 1 Ti at 2.09 Å
O ×4; neighbours 1 P at 1.51 Å, 1 Ti at 1.94 Å
O ×4; neighbours 1 P at 1.51 Å, 1 Ti at 2.07 Å, 1 Li at 2.29 Å
O ×4; neighbours 2 P at 1.59–1.62 Å
O ×4; neighbours 1 P at 1.51 Å, 1 Ti at 1.96 Å, 1 Li at 2.25 Å
O ×4; neighbours 1 P at 1.52 Å, 1 Li at 2.05 Å, 1 Ti at 2.15 Å
O ×4; neighbours 1 P at 1.51 Å, 1 Li at 2.05 Å, 1 Ti at 2.11 Å
Volume 128.1 Å³ per formula unit, formation energy −2887 kJ/mol

* * *

## Relaxed crystal structures (±0.07 eV/atom)

VF4
Space group P-1 (No. 2), 10 atoms in the conventional cell
Cell: a = 4.741 Å, b = 5.468 Å, c = 6.067 Å, α = 78.43 °, β = 67.20 °, γ = 89.99 °
V ×1 at 0.5000 0.0000 0.0000; neighbours 6 F at 1.72–1.92 Å
V ×1 at 0.0000 0.5000 0.0000; neighbours 6 F at 1.72–1.92 Å
F ×2 at 0.6907 0.7233 0.1194; neighbours 2 V at 1.92 Å
F ×2 at 0.8111 0.0613 0.7245; neighbours 1 V at 1.72 Å
F ×2 at 0.3092 0.7768 0.8805; neighbours 2 V at 1.92 Å
F ×2 at 0.0383 0.4386 0.2753; neighbours 1 V at 1.72 Å
Volume 70.8 Å³ per formula unit, formation energy −2.856 eV/atom

---

U4Pd11Ga20
Space group C2/m (No. 12), 70 atoms in the conventional cell
Cell: a = 21.157 Å, b = 4.277 Å, c = 15.668 Å, β = 124.66 °
U ×4 at 0.8786 0.0000 0.1655; neighbours 11 Ga at 2.98–3.57 Å, 7 Pd at 3.10–3.66 Å, 2 U at 4.28 Å
U ×4 at 0.2253 0.0000 0.3195; neighbours 11 Ga at 2.97–3.50 Å, 7 Pd at 3.15–3.71 Å, 2 U at 4.28 Å
Ga ×4 at 0.9953 0.0000 0.4125; neighbours 4 Pd at 2.56–2.82 Å, 4 Ga at 2.64–2.85 Å, 1 U at 3.19 Å
Ga ×4 at 0.9333 0.0000 0.6924; neighbours 5 Pd at 2.45–2.66 Å, 2 Ga at 2.77–2.79 Å, 2 U at 3.25–3.27 Å
Ga ×4 at 0.8962 0.0000 0.9519; neighbours 5 Pd at 2.49–2.84 Å, 2 U at 3.50–3.57 Å
Ga ×4 at 0.3010 0.5000 0.4920; neighbours 4 Pd at 2.53–2.64 Å, 3 Ga at 2.77–2.92 Å, 3 U at 3.09–3.30 Å
Ga ×4 at 0.2425 0.5000 0.1996; neighbours 3 Pd at 2.56–2.60 Å, 4 Ga at 2.74–3.05 Å, 3 U at 3.00–3.21 Å
Ga ×4 at 0.1992 0.5000 0.9981; neighbours 3 Pd at 2.58–2.62 Å, 4 Ga at 2.70–3.01 Å, 3 U at 3.01–3.16 Å
Ga ×4 at 0.1111 0.5000 0.1968; neighbours 4 Pd at 2.60–2.64 Å, 2 Ga at 2.75–2.80 Å, 2 U at 2.97 Å
Ga ×4 at 0.6031 0.0000 0.5042; neighbours 4 Pd at 2.50–2.56 Å, 5 Ga at 2.80–2.92 Å, 1 U at 3.07 Å
Ga ×4 at 0.9557 0.5000 0.1236; neighbours 4 Pd at 2.59–2.63 Å, 2 Ga at 2.70–2.80 Å, 2 U at 2.98 Å
Ga ×4 at 0.3674 0.0000 0.2973; neighbours 4 Pd at 2.55–2.62 Å, 3 Ga at 2.80–3.05 Å, 3 U at 3.07–3.22 Å
Pd ×2 at 0.0000 0.5000 0.0000; neighbours 8 Ga at 2.59–2.84 Å, 4 Pd at 2.75 Å
Pd ×4 at 0.9737 0.0000 0.8733; neighbours 7 Ga at 2.45–2.60 Å, 3 Pd at 2.75–3.46 Å, 2 U at 3.51 Å
Pd ×4 at 0.3653 0.5000 0.3887; neighbours 8 Ga at 2.56–2.82 Å, 3 U at 3.30–3.66 Å
Pd ×4 at 0.7590 0.0000 0.8909; neighbours 7 Ga at 2.49–2.62 Å, 4 U at 3.30–3.54 Å
Pd ×4 at 0.1563 0.5000 0.3925; neighbours 7 Ga at 2.53–2.66 Å, 1 Pd at 2.90 Å, 3 U at 3.15–3.71 Å
Pd ×4 at 0.9953 0.5000 0.3158; neighbours 7 Ga at 2.50–2.66 Å, 1 Pd at 2.90 Å, 2 U at 3.10 Å
Volume 583.1 Å³ per formula unit, formation energy −0.642 eV/atom

---

MgCuV2O6
Space group Cm (No. 8), 20 atoms in the conventional cell
Cell: a = 9.463 Å, b = 3.855 Å, c = 6.264 Å, β = 92.86 °
'''
-- end --
Yours faithfully
For: West of England Insurance Services (Luxembourg) S.A.
(As Managers)
P E Spendlove
Managing Director